With the deputy chiefs of two services testing positive for COVID-19 and many members of the Joint Staff quarantining at home in case of exposure, the head of the Defense Health Agency told Military Times on Thursday that the Defense Department’s health system is ready with therapeutics to treat any serious infections.
While neither Marine Corps Assistant Commandant Gen. Gary Thomas nor Coast Guard Vice Commandant Adm. Charles Ray have been hospitalized, DHA director Army Lt. Gen. Ronald Place said that the military health system has access to the most advanced treatments available, including some of the same medications given to President Donald Trump during his recent stay at Walter Reed National Military Medical Center.
(simulation data from elsewhere)
=====
## Mixtures of solids and their lowest-energy products at 0 K (computed)

PmCl3 + SbCl5: no products of lower energy found

Na2S + Tl: no products of lower energy found

3 CdTe + 2 Gd ⟶ 3 Cd + Gd2Te3
Formation energies (eV): CdTe -1.06; Gd 0.00; Cd 0.00; Gd2Te3 -8.19.
ΔE = 3×(0.00) + 1×(-8.19) − 3×(-1.06) − 2×(0.00) = -5.01 ± 0.3 eV

GeI2 + HgI2: no products of lower energy found

YbBr3 + 3 Li ⟶ Yb + 3 LiBr
Formation energies (eV): YbBr3 -7.786; Li 0.000; Yb 0.000; LiBr -3.573.
ΔE = 1×(0.000) + 3×(-3.573) − 1×(-7.786) − 3×(0.000) ≈ -2.93 ± 0.14 eV

MoS2 + Co: no products of lower energy found

-----

Crystal structures (calculated, ±0.05 eV/atom)

### Hf2N2O
Space group P1 (No. 1), 40 atoms in the conventional cell
Cell: a = 8.671 Å, b = 8.686 Å, c = 8.713 Å, α = 109.57 °, β = 109.35 °, γ = 109.26 °
Hf ×1 at 0.5018 0.4897 0.4994; neighbours 3 N at 2.06–2.17 Å, 3 O at 2.13–2.26 Å
Hf ×1 at 0.2135 0.7564 0.4645; neighbours 3 N at 2.07–2.16 Å, 3 O at 2.14–2.21 Å
Hf ×1 at 0.4712 0.7206 0.2497; neighbours 4 N at 2.08–2.13 Å, 2 O at 2.33–2.35 Å
Hf ×1 at 0.9640 0.2133 0.2585; neighbours 3 N at 2.08–2.14 Å, 3 O at 2.14–2.24 Å
Hf ×1 at 0.2933 0.2501 0.0345; neighbours 3 N at 2.05–2.17 Å, 3 O at 2.13–2.23 Å
Hf ×1 at 0.7486 0.9726 0.7075; neighbours 2 N at 2.03–2.09 Å, 4 O at 2.11–2.25 Å
Hf ×1 at 0.9989 0.9956 0.4868; neighbours 5 N at 2.10–2.21 Å, 1 O at 2.32 Å
Hf ×1 at 0.9912 0.5044 0.9946; neighbours 4 N at 2.08–2.18 Å, 2 O at 2.21–2.25 Å
Hf ×1 at 0.5017 0.0096 0.0125; neighbours 4 N at 2.08–2.20 Å, 2 O at 2.22–2.25 Å
Hf ×1 at 0.2519 0.0264 0.2852; neighbours 5 N at 2.10–2.22 Å, 1 O at 2.35 Å
Hf ×1 at 0.7441 0.4658 0.2157; neighbours 5 N at 2.11–2.24 Å, 1 O at 2.32 Å
Hf ×1 at 0.2514 0.5338 0.7849; neighbours 4 N at 2.12–2.22 Å, 2 O at 2.13–2.16 Å
Hf ×1 at 0.7083 0.7444 0.9662; neighbours 4 N at 2.09–2.17 Å, 2 O at 2.22–2.24 Å
Hf ×1 at 0.0356 0.7810 0.7497; neighbours 3 N at 2.06–2.15 Å, 3 O at 2.13–2.28 Å
Hf ×1 at 0.5346 0.2860 0.7491; neighbours 6 N at 2.14–2.25 Å
Hf ×1 at 0.7873 0.2510 0.5362; neighbours 6 N at 2.13–2.25 Å
N ×1 at 0.5387 0.5108 0.2713; neighbours 4 Hf at 2.11–2.17 Å
N ×1 at 0.2411 0.7669 0.2301; neighbours 4 Hf at 2.10–2.18 Å
N ×1 at 0.9582 0.7249 0.4706; neighbours 4 Hf at 2.12–2.21 Å
N ×1 at 0.7295 0.2368 0.2686; neighbours 4 Hf at 2.08–2.17 Å
N ×1 at 0.5085 0.7706 0.0437; neighbours 4 Hf at 2.08–2.20 Å
N ×1 at 0.4563 0.4925 0.7233; neighbours 4 Hf at 2.11–2.17 Å
N ×1 at 0.9672 0.9586 0.2248; neighbours 4 Hf at 2.10–2.17 Å
N ×1 at 0.7266 0.9630 0.4573; neighbours 4 Hf at 2.08–2.20 Å
N ×1 at 0.0490 0.2730 0.5343; neighbours 4 Hf at 2.08–2.22 Å
N ×1 at 0.7659 0.2285 0.7792; neighbours 4 Hf at 2.03–2.25 Å
N ×1 at 0.7757 0.5492 0.0161; neighbours 4 Hf at 2.08–2.25 Å
N ×1 at 0.9915 0.5403 0.7657; neighbours 4 Hf at 2.06–2.22 Å
N ×1 at 0.2579 0.9899 0.0313; neighbours 4 Hf at 2.13–2.17 Å
N ×1 at 0.4833 0.2236 0.9512; neighbours 4 Hf at 2.05–2.24 Å
N ×1 at 0.2725 0.0311 0.5474; neighbours 4 Hf at 2.07–2.22 Å
N ×1 at 0.5336 0.2614 0.4841; neighbours 4 Hf at 2.06–2.24 Å
O ×1 at 0.7728 0.7323 0.7350; neighbours 4 Hf at 2.13–2.25 Å
O ×1 at 0.2289 0.2823 0.2666; neighbours 4 Hf at 2.13–2.35 Å
O ×1 at 0.2767 0.7610 0.7269; neighbours 4 Hf at 2.15–2.25 Å
O ×1 at 0.4678 0.7427 0.5249; neighbours 4 Hf at 2.13–2.35 Å
O ×1 at 0.0161 0.4617 0.2363; neighbours 4 Hf at 2.14–2.32 Å
O ×1 at 0.0299 0.0489 0.7776; neighbours 4 Hf at 2.11–2.32 Å
O ×1 at 0.2209 0.4443 0.9784; neighbours 4 Hf at 2.13–2.33 Å
=====
Back to the piece.
“We have therapies that either we hold licenses to, or we have use under emergency-use authorizations,” Place said. “The most common of those involve the use of steroids ― dexamethasone is a good example of it ― COVID convalescent plasma ― so the blood plasma of those who have recovered from a prior COVID infection ― and Remdesivir.”
Trump received all three therapies during his weekend hospital stay, later announcing via Twitter he felt well enough to go home on Monday evening.
The military health system also has access to drugs in development, either by requesting them or via suggestions from the makers themselves.
DoD has traced Ray’s and Thomas’s possible exposure back to a meeting in the chairman of the Joint Chiefs' office on Friday. Following Ray’s diagnosis Monday, all who have been in close contact with those who attended that meeting have been in quarantine, per Centers for Disease Control and Prevention guidelines.
“The Marine Corps is following established policies for COVID, per CDC guidelines, to include quarantine and contact tracing,” according to a Wednesday statement. “According to CDC guidelines, any Marine Corps personnel who were in close contact with the general will also quarantine.”
Pentagon spokesman Jonathan Hoffman said in a statement Wednesday that no other senior leaders have tested positive.
The previous Sunday, Ray and dozens of other officials had attended a White House event for Gold Star families, where physical distancing and masks were not enforced, as seen in photos of the event.
That same weekend, an outdoor event announcing the president’s nomination of Amy Coney Barrett to the Supreme Court, held in the Rose Garden without masks or distancing requirements.
Both events have been held up as possible super-spreader opportunities, as dozens of people connected to those events ― including White House staff, press corps reporters and members of Congress ― have since tested positive.
“Absent almost total isolation, there’s not a great way for us to totally prevent spread,” Place told reporters Thursday, though senior military officials have been careful about following risk mitigation measures.
“From the available data that I have, the senior-most leaders of the department are following and have followed the protocols to keep themselves safe and their staffs safe,” he said.
Since March, the Pentagon’s policy has been to require a mask when six feet of physical distance is not possible, at a bare minimum. However, many staff have opted to keep masks on whenever gathering indoors, regardless of space.
Early on, Place added, many high-level Pentagon meetings were conducted over secure video call, with larger groups spread out over more than one conference room. But as the efficacy of masks, disinfection and physical distance became apparent, he said, meetings around conference tables became more common.
“I think the factors that we’re talking about are all about lowering risk, not eliminating risk,” adding that the Joint Chiefs have been “role models” when it comes to wearing masks and keeping their distance.
“All of those senior leaders understand that there was some risk in being all in a room together,” he said.

At the White House, however, masks were not required, and photographs show that those attending that Gold Star event did not rock the boat.
On Thursday, in an interview with Fox News, Trump mused that perhaps he picked up the coronavirus there, hugging, “kissing” and having close-quarters conversations with the family members of fallen troops.
“And I went through like 35 people, and everyone has a different story … They come within an inch of my face sometimes, they want to hug me and they want to kiss me. And they do," he said. "And frankly, I’m not telling them to back up. I’m not doing it, but obviously it’s a dangerous thing, I guess, if you go by the COVID thing.”
To their knowledge, none of the Gold Star families who attended the event have tested positive for COVID-19, according to Bonnie Carroll, president and founder of Tragedy Assistance Program for Survivors, told Military Times on Thursday.
Meghann Myers is the Pentagon bureau chief at Military Times. She covers operations, policy, personnel, leadership and other issues affecting service members.